Re: Growth, Popularity and Languages - was Re: [fonc] Alan Kay talk at HPI in Potsdam

2011-07-26 Thread Casey Ransberger
I want to try using a fluffy pop song to sell a protest album... it worked for 
others before me:) If you're really lucky, some people will accidentally listen 
to your other songs. 

(metaphorically speaking)

A spoonful of sugar 

On Jul 25, 2011, at 10:47 PM, Alan Kay wrote:

 The trivial take on computing today by both the consumers and most of the 
 professionals would just be another pop music to wince at most of the 
 time, if it weren't so important for how future thinking should be done.

fonc mailing list

Re: Growth, Popularity and Languages - was Re: [fonc] Alan Kay talk at HPI in Potsdam

2011-07-26 Thread Julian Leviston

On 26/07/2011, at 3:47 PM, Alan Kay wrote:

 But the dilemma is: what happens if this is the route and the children and 
 adults reject it for the much more alluring human universals? Even if almost 
 none of them lead to a stable, thriving, growth inducing and prosperous 
 These are the issues I care about.

You seem to be seeing these two as orthogonal. I see them as mutually 
complementing. (ie we drive people to what they need through what they want... )

fonc mailing list

Growth, Popularity and Languages - was Re: [fonc] Alan Kay talk at HPI in Potsdam

2011-07-25 Thread Julian Leviston

On 26/07/2011, at 1:33 AM, Igor Stasenko wrote:

 On 25 July 2011 16:16, Julian Leviston wrote:
 On 26/07/2011, at 12:03 AM, Igor Stasenko wrote:
 Interestingly that many today's trendy and popular things (which we
 know today as web) were invented as a temporary solution without any
 systematic approach.
 I think that i will be right by saying that most of these technologies
 (like PHP, Javascript, Ruby, Sendmail etc) is a result of random
 choice instead making planning and a deep study of problem field
 before doing anything.
 And that's why no surprise, they are failing to grow.
 And now, people trying to fill the gaps in those technologies with
 security, scalability and so on.. Because they are now well
 established standards.. while originally was not meant to be used in
 such form from the beginning.
 Wow... really? PHP, JavaScript, Ruby and Sendmail are the result of random
 Random. Because how something , which was done to satisfy minute needs
 (i wanna script some interactions, so lets do it quick),
 could grow into something mature without solid foundation?
 If conceptual flaw is there from the very beginning, how you can fix it?
 Here what author says about JS:
 JS had to “look like Java” only less so, be Java’s dumb kid brother or
 boy-hostage sidekick. Plus, I had to be done in ten days or something
 worse than JS would have happened
 Brendan Eich

Except that JavaScript is one of the only common popular prototype based object 
oriented languages, which it turns out is an amazingly flexible system. I don't 
think this is random. Maybe rushed is what you mean here.

Apart from this, Ruby was DEFINITELY not random, or rushed. It's a delicate 
balance between form and pragmatic functionality. I'll grant you that the 
internals of the standard interpreter leave a lot to be desired, but I think 
this is perhaps less to do with randomness and more to do with the fact that 
perhaps Matz was entirely out of his depth when it came to best of breed for 
internal language structuring.

I think to say that these languages served as a temporary solution is not 
really very fair on most of them. PHP was basically designed to be an easy way 
to build dynamic web pages, and popularity drove it to where it is today.

I guess where you're coming from is you're attempting to say that none of these 
languages are being used for what they were originally designed for... possibly 
(I'd put my weight on saying hopefully) with the exception of Ruby, because 
Ruby was designed to be beautiful to code in, and to make programmers happy. 
Ruby is a general purpose language. I really don't know why you include 
Sendmail in this bunch.

I think you're kind of missing the point of the web not being structured 
properly, though... I think Alan's point is more the case that the fact that we 
had to use server side languages, as well as languages such as VBScript and 
JavaScript which the interpreter executes, is an illustration of the fact that 
STRUCTURALLY, the web is fairly broken. It has nothing to do with language 
choice (server- or client-side), really, but rather the fact that there is no 
set of conventions and readily usable standard for programming across the web 
in such a way that code is run in a protected way on machines where code needs 
to run.

'''
# Reaction energies, calculated (isolated molecules, 298.15 K, ±3 kJ/mol)

reaction: ΔH (kJ/mol) | Gibbs energy of reaction (kJ/mol)
CCc1cnccc1-c1ccccc1[N+](=O)[O-] + O ⇌ CCc1cnccc1-c1ccccc1 + O[N+](=O)[O-]: 111.9 | 103.2
CCc1cncc(Cl)c1-c1ccccc1 + Cl ⇌ CCc1cnccc1-c1ccccc1 + ClCl: 118.0 | 116.0
CCc1c(-c2ccccc2)ccnc1[N+](=O)[O-] + O ⇌ CCc1cnccc1-c1ccccc1 + O[N+](=O)[O-]: 116.0 | 109.6
ClCCc1cnccc1-c1ccccc1 + Cl ⇌ CCc1cnccc1-c1ccccc1 + ClCl: 120.4 | 117.5
Nc1ccc2nc(Cl)[nH]c2c1[N+](=O)[O-] + O ⇌ Nc1ccc2nc(Cl)[nH]c2c1 + O[N+](=O)[O-]: 148.7 | 140.7
Nc1ccc2nc(Cl)[nH]c2c1Cl + Cl ⇌ Nc1ccc2nc(Cl)[nH]c2c1 + ClCl: 127.6 | 125.0
Nc1cc2[nH]c(Cl)nc2cc1Cl + Cl ⇌ Nc1ccc2nc(Cl)[nH]c2c1 + ClCl: 123.9 | 121.2
Nc1cc2[nH]c(Cl)nc2cc1[N+](=O)[O-] + O ⇌ Nc1ccc2nc(Cl)[nH]c2c1 + O[N+](=O)[O-]: 129.7 | 122.5
CSC1C(Cl)CCC1N(C)C + Cl ⇌ CSC1CCCC1N(C)C + ClCl: 131.6 | 128.4
CSC1CC(Cl)CC1N(C)C + Cl ⇌ CSC1CCCC1N(C)C + ClCl: 130.0 | 128.2
CN(C)C1CCCC1S(C)=O + O ⇌ CSC1CCCC1N(C)C + OO: 219.5 | 212.4
CC1(C(C=O)CN)CC=CCC1 ⇌ C=C(C)C(C=O)CN + C=CC=C: 153.4 | 84.4
CC(CCl)C(C=O)CN ⇌ C=C(C)C(C=O)CN + Cl: 51.6 | 4.8
C=C(C)C(C)CN + C=O ⇌ C=C(C)C(C=O)CN + C: -42.8 | -38.3
C=C(C)C(CN)C(O)C#N ⇌ C=C(C)C(C=O)CN + C#N: 70.3 | 20.2
CC(=NO)C1C=CCCC1[N+](=O)[O-] + O ⇌ CC(=O)C1C=CCCC1[N+](=O)[O-] + NO: 44.7 | 38.4
CC(=O)C1CCCCC1[N+](=O)[O-] ⇌ CC(=O)C1C=CCCC1[N+](=O)[O-] + [H][H]: 124.8 | 86.7
CC(=O)C1C=CCCC1N + 2 O ⇌ CC(=O)C1C=CCCC1[N+](=O)[O-] + 3 [H][H]: 429.8 | 414.5
CC(=O)C1C(Br)CCCC1[N+](=O)[O-] ⇌ CC(=O)C1C=CCCC1[N+](=O)[O-] + Br: 70.3 | 22.1
CCc1cc(C(=O)CO)ccc1Cl + Cl ⇌ CCc1cccc(C(=O)CO)c1 + ClCl: 123.9 | 120.9
CCO + CCc1cccc(C=O)c1 ⇌ CCc1cccc(C(=O)CO)c1 + C: -41.2 | -30.2
CCc1cccc(C(O)CO)c1 ⇌ CCc1cccc(C(=O)CO)c1 + [H][H]: 51.8 | 16.5
O=C(CO)c1cccc(CCCl)c1 + Cl ⇌ CCc1cccc(C(=O)CO)c1 + ClCl: 118.7 | 114.9
CC(=O)ONCCCl + Cl ⇌ CCNOC(C)=O + ClCl: 116.2 | 113.5
CC + CNOC(C)=O ⇌ CCNOC(C)=O + C: -19.0 | -15.7
CC + CCNOC=O ⇌ CCNOC(C)=O + C: -42.9 | -42.3
CCNOC(=O)CCl + Cl ⇌ CCNOC(C)=O + ClCl: 94.1 | 89.7
COc1cc2oc(OC(C)=O)cc2cc1Cl + Cl ⇌ COc1ccc2cc(OC(C)=O)oc2c1 + ClCl: 113.2 | 110.7
COc1cc(Cl)c2cc(OC(C)=O)oc2c1 + Cl ⇌ COc1ccc2cc(OC(C)=O)oc2c1 + ClCl: 122.5 | 120.4
CC(=O)O + COc1ccc2cc(O)oc2c1 ⇌ COc1ccc2cc(OC(C)=O)oc2c1 + O: 12.2 | 19.8
COc1cc2oc(OC(C)=O)cc2cc1[N+](=O)[O-] + O ⇌ COc1ccc2cc(OC(C)=O)oc2c1 + O[N+](=O)[O-]: 103.7 | 98.0
NC(c1nnoc1[N+](=O)[O-])C(O)O ⇌ NC(C=O)c1nnoc1[N+](=O)[O-] + O: 43.3 | -5.3
Cc1nnoc1[N+](=O)[O-] + NCC=O ⇌ NC(C=O)c1nnoc1[N+](=O)[O-] + C: -5.6 | 9.0
COC(O)C(N)c1nnoc1[N+](=O)[O-] ⇌ NC(C=O)c1nnoc1[N+](=O)[O-] + CO: 67.3 | 11.7
CC=O + NCc1nnoc1[N+](=O)[O-] ⇌ NC(C=O)c1nnoc1[N+](=O)[O-] + C: -10.3 | 1.3
CC(C)CC(=O)O + COC(=O)CN ⇌ COC(=O)CNC(=O)CC(C)C + O: -24.7 | -16.7
COC(=O)CNC(=O)CC(C)CCl + Cl ⇌ COC(=O)CNC(=O)CC(C)C + ClCl: 119.9 | 114.7
CC + CCCC(=O)NCC(=O)OC ⇌ COC(=O)CNC(=O)CC(C)C + C: -18.8 | -14.2
CCC + CCC(=O)NCC(=O)OC ⇌ COC(=O)CNC(=O)CC(C)C + C: -20.7 | -11.2
O=C1C=CCC1CO + O ⇌ O=C1C(O)CCC1CO: -18.6 | 29.3
OCC1CCC(O)C1=NO + O ⇌ O=C1C(O)CCC1CO + NO: 46.6 | 39.4
CC1CCC(O)C1=O + CO ⇌ O=C1C(O)CCC1CO + C: -27.8 | -17.0
O=C1C(O)CCC1(Cl)CO + Cl ⇌ O=C1C(O)CCC1CO + ClCl: 120.1 | 118.2
CC(=O)NCC(O)(C#N)CC1CC1 ⇌ CC(=O)NCC(=O)CC1CC1 + C#N: 57.8 | 5.6
CC(=O)CC1CC1 + CNC(C)=O ⇌ CC(=O)NCC(=O)CC1CC1 + C: -23.3 | -8.6
CC(=O)NCC(=O)CC1(Cl)CC1 + Cl ⇌ CC(=O)NCC(=O)CC1CC1 + ClCl: 121.9 | 117.0
CC(=O)NCC(=O)CC(C)C ⇌ CC(=O)NCC(=O)CC1CC1 + [H][H]: 160.9 | 126.9

* * *

# Reaction energies, computed (isolated molecules, 298.15 K, ±0.7 kcal/mol)
'''

I think as computer programmers, we get quite hung up on the specifics of 
languages and other potentially somewhat irrelevant details when perhaps 
they're not the most apposite concerns to be interested in.

 Apparently a missing systematical approach then strikes back, once it
 deployed, became popular and used by millions..
 Javascript, PHP, Ruby and Sendmail failing to grow? Seriously? What do you
 mean by grow? It can't surely be popularity...
 Grow not in popularity of course.
 Grow in serving our needs.

Perhaps you miss the point of why things become large and popular...? :) 
They're driven by people. And not just some people - by *most* people. 
Everybody wants to share photos and search for things on the web. Everyone 
wants their content, and purchases, and the things they want.

These people do not care about structural perfection in any way. They care 
about doing the things they want to do and naught else.

Look at Apple if you want to understand a group of people who get this (or 
maybe only Steve gets this, I don't really know, but I do know someone at Apple 
fully understand this, and possibly Apple *didn't* understand this when Steve 
wasn't there). The only way you can drive the future is if you get everyone to 
come along with you.

The only way you can get everyone to come along with you is to play to their 
understanding level. You make the general lives of everyone on the planet 
easier, and you will become popular.

Say, for example, like making a telephone that is vastly more easy to use than 
all other telephones on the planet. Now, for tech geeks, it's not really *that* 
much easier to 

Re: Growth, Popularity and Languages - was Re: [fonc] Alan Kay talk at HPI in Potsdam

2011-07-25 Thread Julian Leviston

On 26/07/2011, at 12:20 PM, Igor Stasenko wrote:

 You lost me here. My attitude to Ruby is same as to Perl: lets take
 bit from here, bit from there, mix well everything and voila! , we
 having new programming language.
 It may be good for cooking recipe, but definitely not very good for
 programming language.
 I find it strange that many today's mainstream languages evolution is
 driven by taking same approach: mix  blend things together, rather
 than focusing on completeness, conciseness and clarity.

I don't think you understand Ruby very well. PERL and Ruby are quite different.
Sure, Ruby borrowed some stuff from PERL (such as built in RegExps, etc) but at 
its heart, it's pure objects, and behaves very much how you'd expect it to. 
It's also incredibly compact and beautiful looking, easy to read, and nice. I 
fell in love with it similarly to how I fell in love with SmallTalk...

fonc mailing list

Re: Growth, Popularity and Languages - was Re: [fonc] Alan Kay talk at HPI in Potsdam

2011-07-25 Thread Julian Leviston

On 26/07/2011, at 12:20 PM, Igor Stasenko wrote:

 But for programming its a bit different: you giving to people a tool
 which they will use to craft their own products. And depending on how
 good/bad this tool are, the end product's quality will vary.
 And also, it would be too good to be true: if people would have to
 choose between java and smalltalk based on easy to use criteria, i
 doub't they would choose java.
 Marketing takes its toll, the worse one. :)

But they *did* choose Java over smalltalk precisely because it's easier to use.

You make the mistake of assuming easier to use between experts, but that's not 
how people adopt languages.

One of the reasons Rails became an overnight success for the Ruby and web 
development communities is because of a 15 minute blog screencast... and a 
bunch of simple evangelizing the creator of Rails did... he basically showed 
how easy it was to create a Blog in 15 minutes with comments... Mind you it 
wasn't a particularly beautiful Blog, but it functioned, nonetheless, and the 
kicker is...

... it was about twice as easy, twice as fast, and twice as nice to code than 
in any other comparative programming environment at the time.

People adoped Java because it was readily available to learn, and easy to 
grok in comparison with what they knew, and because it had spunk in the 
same way that Rails did -  it had an attitude, and was perceived as a funky 
thing. This has to do with marketing and the way our society works. SmallTalk, 
is incredibly simple, incredibly powerful, but also INCREDIBLY unapproachable 
for most people not welcoming to abstract thought.

Contrast that it took me weeks to understand SmallTalk when I first saw it - 
even vaguely understand I mean - but it only took me days to understand Java, 
given that I'd programmed in Basic and C before.

This has to do with the sub-cultural context more than anything. 

fonc mailing list

Re: Growth, Popularity and Languages - was Re: [fonc] Alan Kay talk at HPI in Potsdam

2011-07-25 Thread Julian Leviston

On 26/07/2011, at 12:20 PM, Igor Stasenko wrote:

 Say, for example, like making a telephone that is vastly more easy to use 
 than all other telephones on the planet. Now, for tech geeks, it's not 
 really *that* much easier to use... For example, when the iPhone came out, I 
 got one, and the only really useful and different thing in terms of 
 technical specification and features that I could do that I previously 
 couldn't do easily was synchronise my contacts... but everything was quite a 
 bit EASIER to do. In the process, Apple are pushing next gen technologies 
 (next gen for the public is not necessarily next gen for us, mind :)). Mind 
 you, it comes wrapped around their bank account, but it's still coming.
 Look at Twitter for an example of what people like... this is a ridiculously 
 clear example... it simply allows people to write small messages to whoever 
 is listening. Brilliantly simple, brilliantly clear. Most people want to do 
 this, and so it is popular.  The thing with twitter is, though, they're not 
 using this popularity at all. They don't really know what to do with it.
 Now, what we want to do is make something compelling enough such that it 
 goes off like a rocket. Smalltalk was designed pretty amazingly well, and 
 it had an amazingly large amount of influence, but if you ask most 
 programmers what smalltalk is, they usually haven't heard of it... contrast 
 this to asking people about Java, and they know what that is. :) You even 
 ask them what Object Oriented programming is, and they know that, but you 
 say Heard of Alan Kay? and they give you a blank look. Ask them about 
 Steve Jobs and everyone knows all about him. Hell, what other company has 
 fanboys keeping track of their ADS? 
 ( )
 What I'm trying to get at here, is that I see no reason why something free 
 can't be popular (facebook? twitter?), but for that to take place, it has to 
 provide something that you simply can't get elsewhere. The advantage the web 
 has had is that it has moved quite quickly and continues to move at whatever 
 pace we like to go at. Nothing else has come along that has outpaced or out 
 innovated it FROM THE POINT OF VIEW OF THE AVERAGE PUNTER. So what is needed 
 is something along the lines of Frank, which when people see what is 
 possible (BY USING IT ONLY, I'd wager), they'll stop using everything else 
 because they simply can't go back to the old way because it feels like the 
 past too much. :)
 Make something better than all the user or developer experiences out there, 
 and developers like me will evangelise the shit out of it... and other users 
 who care about things will jump on the bandwagon, curators of experience 
 will jump on board, and overnight, a Windows 95 like experience will happen 
 (in terms of market share effect), or perhaps an iPod effect will happen. 
 Remember, it has to be just better than what is possible now, so if you 
 make something infinitely better but just show off how it's just better, 
 and also make it easy to migrate to and easier to use, then you will have 
 already won as the new way of doing things before you've started.
 Even Apple, our current purveyors of fine user experience and curators of 
 style and design, haven't managed to build a device or user experience in 
 software that allows primarily convention, ease of use and unclutteredness, 
 and yet then the total ability to configure things for people who want 
 things to do exactly what they want them to do (ie coders, programmers, and 
 advanced users). They hit the 80/20 rule quite well in terms of giving 80 
 percent of people everything they need, while leaving 20% of people sort of 
 out in the cold.
 I don't think its a good to drive an analogy between end product and tool(s).
 The main difference between them lies in the fact that tools are made
 for professionals, while end products are made for everyone.
 You don't have to graduate college to know how to use microwave, you
 just need to read a short instruction.
 Professionals who basing their choice on popularity are bad
 professionals, the good ones basing their choice on quality of tools.
 Because everyone knows that popularity has a temporary effect.
 Something which is popular today, will be forgotten tomorrow.

That's just silly. Products vs Tools? A toaster is a device that I can use to 
toast bread. A coffee machine is a device i can use to make coffee. 
Professional people who create coffee or create toasted sandwiches for a living 
use different ones, but they're still coffee machines and toasters, and mostly 
they're just based around higher volume, and higher quality in terms of 

Popularity doesn't always have a temporary effect. Consider the iPod. It's not 
forgotten is it? It's been popular for decades.

Consider the personal computer! The laptop - this is a very popular device. 
It's been more than 2 decades 

Re: Growth, Popularity and Languages - was Re: [fonc] Alan Kay talk at HPI in Potsdam

2011-07-25 Thread Alan Kay
The argument about mass popularity is good if all you want to do is triumph 
the consumer products business (c.f. many previous raps I've done about the 
anthropological human universals and how and why technological amplifiers for 
them have been and will be very popular).

This is because marketeers are generally interested in what people *want* and 
desire to supply those wants and to get those wants to intersect with products.

Educators are more interested in what people *need*, and many of these *needs* 
in my opinion are coextensive with human non-universals -- inventions (not 
genetic built-ins) such as reading and writing, modern scientific thinking and 
mathematics, deep historical perspectives, the law, equal rights, and many 
rather difficult to learn and difficult to invent ideas.

One of the most important points here is that becoming fluently skilled in a 
hard to learn area produces an odd -- but I think better -- kind of human ... 
one who has not just the inborn drives -- for example, revenge and vendetta are 
human universals -- but also has an overlay of other kinds of thinking that can 
in many cases moderate and sometimes head off impulses that might have been 
workable 200,000 years ago but are not good actions now.

As far as can be ascertained, humans had been on the planet for almost 200,000 
years before any of these were invented, and modern science was created only 
about 400 years ago. We are still trying to invent and teach and learn human 
rights. These are not only not obvious to our genetic brains, they are 

A mass market place will have to be above high thresholds in knowledge before 
can make good choices about these.

Societies have always had to decide how to educate children into adults (though 
most have not been self-conscious about this).

If ways could be found to make the learning of the really important stuff 
popular and wanted, then things are easier and simpler. 

But the dilemma is: what happens if this is the route and the children and 
adults reject it for the much more alluring human universals? Even if almost 
none of them lead to a stable, thriving, growth inducing and prosperous 

These are the issues I care about.

If we look in the small at computing, and open it to a popular culture, we will 
get a few good things (as we do in pop music), but most of what is rich in most 
invented and developed areas will be not even seen, will not be learned, and a 
few things will be re-invented in much worse forms (reinventing the flat 

This is partly because knowledge is generally more powerful than cleverness, 
point of view is more powerful than either.

I think education at the highest possible levels has always been the main 
for human beings, especially after the difficult to learn powerful inventions 
started to appear.

For example, what was most important about writing was not that it could take 
down oral discourse, but that it led to new ways of thinking, arguing and 
discourse, and was one of the main underpinings of many other inventions. 
Similarly, what is important about computing is not that it can take down old 
media, useful as that is,  or provide other conveniences through simple 
scripting, but that it constitutes a new and much more powerful way to think 
about, embody, argue and invent powerful ideas that can help us gain 
on the dilemmas created by being humans who are amplified by technologies. If 
the legacy of the last several centuries is to automate the Pleistocene via 
catering to and supplying great power to human universals, then monumental 
disaster is not far off. As H.G. Wells pointed out We are in a race between 
Education and Catastrophe. It is hard to see that real education is ahead at 
this point.

One of the great dilemmas of equal rights and other equalities is how to deal 
with the Tyranny of the Commons. The American Plan was to raise the commons 
to be able to participate in the same levels of conversations as the best 
thinkers. I think this is far from the situation at the current time.

Much of this is quite invisible to any culture that is trying to get by and 
lacks systems and historical consciousness.

The trivial take on computing today by both the consumers and most of the 
professionals would just be another pop music to wince at most of the time, 
if it weren't so important for how future thinking should be done.

Best wishes,

fonc mailing list